What is a Godly Husband?

The article is interrupted here by simulation data:
**Calculated electron affinities of radicals (isolated molecules, 298.15 K, ±2 kJ/mol)**

radical: anion, electron affinity (kJ/mol)
N[CH]C(=O)C=CCC(F)(F)F: N[CH-]C(=O)C=CCC(F)(F)F, 158.4
[NH]CC(=O)C=CCC(F)(F)F: [NH-]CC(=O)C=CCC(F)(F)F, 165.9
[CH2]C(=O)NCC(=N)C1CO1: [CH2-]C(=O)NCC(=N)C1CO1, 187.6
CC(=N[O])S(C)=O: CC(=N[O-])S(C)=O, 216.8
[CH2]C(=O)Nc1cccc(C(=O)NCBr)c1: [CH2-]C(=O)Nc1cccc(C(=O)NCBr)c1, 226.5
[CH2]S(=O)C(C)=NO: [CH2-]S(=O)C(C)=NO, 230.9
[NH]c1cccnc1[N+](=O)[O-]: [NH-]c1cccnc1[N+](=O)[O-], 276.5
CC(=O)[N]CC(=N)C1CO1: CC(=O)[N-]CC(=N)C1CO1, 300.5
CC(=O)[N]c1cccc(C(=O)NCBr)c1: CC(=O)[N-]c1cccc(C(=O)NCBr)c1, 305.6
NCCC(=O)COS([O])(=O)=O: NCCC(=O)COS(=O)(=O)[O-], 455.3

Posted: Aug 02, 2024

By Sandy England, facilitator of the Blazing Grace wives ministry

During our 10 week Wife’s Heart Course, one of the toughest subjects that many wives want to talk about is “I want a godly Husband”. My first question to them is, “What is your idea of a godly Husband?” John the Baptist? God’s word tells us he was a very godly man. Well, that question opens a huge can of worms. There is a lot to unwrap in that one little statement – godly husband… once they share what they feel a godly man should look like. “Honest, faithful, loving, provider, protector, honoring the marriage vows,” oh yea “God fearing,” comes up, to name a few. Sounds good to me. So, let’s break this down a bit, several questions come to mind, and the discussions are open and here comes the tough part.

So, did their husband have a great childhood with a father that was a “godly Man” to show them to give them an example of what a godly Man looks like? Was their father a godly man, honest, supporting, faithful, was he an encouraging father for his children, and oh yeah – God fearing? Did their father honor the marriage vows and treat their mother like Jesus calls them to do, to love their bride as He loves the church. Many times, the answer we find is NO!! That is not the childhood experience the husband had. The wives share that in many cases the husband did not have a good father figure, in fact the husband may have many father wounds, very much like Mike talks about in his books. Oh, so your husband may not know how to be a godly man. He had no example to learn from. This realization is very hard and tragic for us to now look at in detail. How is a man to learn how to become a godly man? Oh, I get it -maybe the Church?

Let’s talk about that for a bit. Did he have an example from the Church? Did he have fellow believers that were men that were godly men, to help him understand his role as a husband, as a leader of the family as a protector, a provider and most importantly placing God at the top of his priority list? Did the church help him understand what is meant to be a godly Man, Husband, Father? The answer is usually a very strong No. That brings us to another round of discussions explaining their husband’s experience with the Church, if they even were part of a church. Ok – so we are now married and going to church, trying to figure out this life thing as believers. We are still watching for examples on how to be what God is calling us to be.

We discussed what examples the Church has shown us. Many shared the following about their experiences in the church: We learned about social events, putting on a face that everything is good. We didn’t feel safe discussing struggles in our family that were taboo and uncomfortable. We couldn’t share our struggles with the Church family because it was too shameful and embarrassing. You can’t talk about that; it would bring shame to your husband and family. Sometimes the advice to the family is not very helpful if any is given.  Sometimes even more damage is done by the church’s example of what a “Godly Husband / Man” should look like in their eyes.

In summary, most of the time, your husband was not taught or shown how to be a “godly husband” from the two most important sources of his life, his father and the church. Yikes!!

The wives and I have a lot of discussion on how a husband should know how to be a godly husband. How would they know? Who has shown them? Who was to teach them? They are not going to become a “godly Husband” by luck or advice from the world!

So what do we wives do with our expectations? We thank God for showing us the real battle at hand. That our husbands didn’t have the examples to be who God made them to be. They have a huge battle ahead of them, fighting all the lies they have learned from the world. This is going to be a relearning process for us all, husband, wife, family.

What is the wife’s part in this process? Is this process a major lesson in grace, forgiveness, and learning to be the wife God meant me to be?  While I am working on healing my broken heart, I am learning to speak truth in love, how to set boundaries, hold myself and husband accountable. Oh, yea and surrendering all this to God, realizing this is way too big for us to do alone.

What follows is simulation data that someone left in the page.
+++
Reaction energies (calculated, isolated molecules, 298.15 K, ±0.8 kcal/mol)

| reaction | type | heat of reaction (kcal/mol) |
| --- | --- | --- |
| OB(O)C1CCSCO1 + hydrogen peroxide, OO -> O=S1CCC(B(O)O)OC1 + water, O | oxidation of the sulfur atom with hydrogen peroxide | -49.6 |
| N#CC(O)Cc1ccc(N)cc1 + chlorine, ClCl -> N#CC(O)Cc1ccc(N)c(Cl)c1 + hydrogen chloride, Cl | chlorination of the aromatic ring | -30.0 |
| CN(C)c1cccc(C(N)=O)c1 + chlorine, ClCl -> CN(C)c1cc(C(N)=O)ccc1Cl + hydrogen chloride, Cl | chlorination of the aromatic ring | -27.1 |
| O=c1ccoc(-c2ccco2)c1 + chlorine, ClCl -> O=c1ccoc(-c2occc2Cl)c1 + hydrogen chloride, Cl | chlorination of the aromatic ring | -24.2 |
| C=CC(OCC=CCC#N)OC(C)=O + hydrogen chloride, Cl -> C=CC(OCC(Cl)CCC#N)OC(C)=O | addition of hydrogen chloride to the C=C bond | -15.0 |
| COC(=O)c1ccc2ccc(C3CC3)cc2n1 + chlorine, ClCl -> O=C(OCCl)c1ccc2ccc(C3CC3)cc2n1 + hydrogen chloride, Cl | chlorination of a saturated carbon | -28.1 |
| FC(F)(F)c1nc2ccccc2s1 + chlorine, ClCl -> FC(F)(F)c1nc2cccc(Cl)c2s1 + hydrogen chloride, Cl | chlorination of the aromatic ring | -28.1 |
| CCCC(O)(C#N)Oc1ccccc1 + methane, C -> ethane, CC + CCC(O)(C#N)Oc1ccccc1 | exchange of groups with methane | 2.6 |
| C=CCC(O)CC(N)=O + hydrogen chloride, Cl -> NC(=O)CC(O)CCCCl | addition of hydrogen chloride to the C=C bond | -14.1 |
| N#Cc1cnc2ccc(N=CN3CC(CO)C3)cc2c1 + chlorine, ClCl -> N#Cc1cc2cc(N=CN3CC(CO)C3)ccc2nc1Cl + hydrogen chloride, Cl | chlorination of the aromatic ring | -29.4 |
| CC(=O)NCC(=O)OC(=O)CC(N)=O + water, O -> CC(=O)NCC(=O)OC(=O)CC(=O)O + ammonia, N | hydrolysis of the C(=O)-N bond | 2.4 |

-----

Proton affinities, computed (isolated molecules, 298.15 K, from a machine-learned potential, ±0.02 eV)

CCCC(N)CC(N)=O

ion formed: atom | proton affinity (eV)
CCCC([NH3+])CC(N)=O: N | 10.085

CCCC(N)CC1CC1

CCCC([NH3+])CC1CC1: N | 9.853

CCCC(N)CCC

CCCC([NH3+])CCC: N | 9.754

CCCC(N)CN

CCCC([NH3+])CN: N | 10.003
CCCC(N)C[NH3+]: N | 9.919

CCCC(N)CN(C)C

CCCC(N)C[NH+](C)C: N | 10.353
CCCC([NH3+])CN(C)C: N | 10.070

CCCC(N)CS

CCCC([NH3+])CS: N | 9.670

CCCC(N)CSC

CCCC([NH3+])CSC: N | 9.821

CN(C)CC(N)CBr

C[NH+](C)CC(N)CBr: N | 10.185
CN(C)CC([NH3+])CBr: N | 9.855

CN(C)CC(N)CC=O

C[NH+](C)CC(N)CC=O: N | 10.257
CN(C)CC([NH3+])CC=O: N | 10.017

CN(C)CC(N)CCN

C[NH+](C)CC(N)CCN: N | 10.547
CN(C)CC([NH3+])CCN: N | 10.466
CN(C)CC(N)CC[NH3+]: N | 10.383

CN(C)CC(N)CCO

C[NH+](C)CC(N)CCO: N | 10.235
CN(C)CC([NH3+])CCO: N | 10.230

CN(C)CC(N)CS

C[NH+](C)CC(N)CS: N | 10.279
CN(C)CC([NH3+])CS: N | 9.940

-----

# Calculated conformers (gas phase, atoms numbered as in the SMILES, hydrogens last, machine-learned potential, ±0.4 kJ/mol)

## C#C[C@@H]1C[C@H](S)CC[C@@H]1C(N)=O

conformer  shape                                                                                                                  relative energy (kJ/mol)
1          C4-C5-S6-H18 60°; C8-C9-C10-N11 -168°; C9-C10-N11-H24 4°; C2 on C3 equatorial; S6 on C5 equatorial; C10 on C9 axial    0.00
2          C4-C5-S6-H18 -178°; C8-C9-C10-N11 -164°; C9-C10-N11-H24 0°; C2 on C3 equatorial; S6 on C5 equatorial; C10 on C9 axial  0.78
3          C4-C5-S6-H18 -49°; C8-C9-C10-N11 -7°; C9-C10-N11-H24 -16°; C2 on C3 axial; S6 on C5 axial; C10 on C9 equatorial        9.00

## C#C[C@@H]1C[C@H](S)CC[C@H]1C(N)=O

conformer  shape                                                                                                                         relative energy (kJ/mol)
+++
-- end --

Then we are faced with the next question: Are we godly wives?  We now need to look at what our examples have been of a godly wife, mother, and daughter of the King. What examples have we wives had from our mothers and the church? What would our husbands think that should look like? What does the church say that should look like? A doormat without a heart? Were our mothers, stepmothers, and grandmothers’ godly wives?  How did I learn to be a “godly wife”?

This is when our healing starts: when we realize that much of what we learned hasn’t been good and we begin to grow into who God wants us to be. Many women share examples of their childhood, their mother was abusive emotionally, physically, or spiritually, in ways you can only imagine. Fathers stepping out on their mothers, mothers being depressed, disengaged, angry, tired, stressed and struggling to keep everything looking good for the outside world and the church.

Mothers that were not able to share their battles at home with anyone. At this point many wives realize they are battling the same behaviors their mothers had, and that they are angry at their father and mother for all that was hidden in the family. They followed the pattern of the world which is anything but what God’s word says we should be as a married couple, parents and daughters of God. Oh my – how are we to know what that looks like? What lies have we believed?

What does the church say? I am sure they will help us understand and walk us through these hard times. Break the patterns, right? Some churches do their best to support wives, but as Mike has discussed in many articles and in the books he has written, the church is not a great example of helping wives. Sometimes the church adds to the wounds and therefore the wife is even more isolated. The cycle continues.

There must be something to help – where can I go for help? TV, the internet, influencers, the world – yes that must be it. (Sarcasm). They have taught us anything but God’s will for us as his sons and daughters, spouses and parents.

Ok- now what? I don’t want to stay in this cycle, I don’t want to repeat the examples set before me and my family. There is only one place to go and that is God, my relationship with him, leaning into my savior Lord Jesus. We can’t do this without Him and we can’t do it without the support of other women. We will grow in strength and understanding, but first we need to understand the battle.

It helps us understand that the road ahead for our marriage, family and other brothers and sisters of Christ is going to be a fierce battle with much spiritual warfare. And we need to offer love and grace and others.

That is when the Wife’s Heart course gets intense. We have to change our expectations and lean into God’s word and other brothers and sisters to fight this battle, and we must become prayer warriors. We have to learn that we can’t expect a broken world to make us godly in the way God meant. We wives can’t expect ourselves and our spouses to get it right all the time and be godly out of the box, especially with the healing we need.

We must look to God’s word to see what He meant us to be. We need to identify the lies we were taught and have forgiveness and grace for those who have hurt us. We surrender our hurt, pain, expectations, and lies of the enemy and get down to the battle of what God is calling us to do, which is to walk with Him and follow His plan for us, while rely on His strength, wisdom and discernment. We must trust that He will be with us in every step of this battle when we are truly ready to fight. That will be the only way we can become Godly husbands, wives, parents, sisters, and brothers.

I could go on and on about what we learn and how we grow in our walk in the Wife’s Heart course. It is an amazing adventure, watching God move in so many lives, watching women see that this battle began long before we were married. We have work to do, lies to rebuke, and forgiveness to offer for many who too were broken and blind.

I want to ask each of you to pray for your husbands, wives, families, brothers and sisters in Christ. They are in the battle for their lives and we are called to fight with them the best way we can. Pray! Pray and be blessed to watch God work.
Love and Prayers to all.